How do you watch the game?

At home. Decked out in canes gear including shoes. I eat and drink before and after the game. During, I'm not to be disturbed, and those not wanting to hear my screams are to leave the house or invest in headphones.

Usually at home, cant go out in public screaming and yelling and then crying all in one quarter...... I get to attend the next three home games though, first time in years I get to get down there, only 4 hour trip. Work schedule finally changed to include weekends off!
in my house that i share with 8 other dudes in Ann Arbor.

i always get the tv for the games. they know the deal.
If you aren't at the stadium (and judging from the TV most of you aren't), how do you like to watch Cane games?

If it's a big matchup, I generally kick my wife/kids out of the house for the few hours. That has happened less the last few years as my expectations have plummeted, but I still like to watch critical games by myself. Obviously I'm not surrounded by Cane fans here in bumpkin-*** Texas, so sports bars generally aren't the best place for Miami games.

When I was younger, I would record (on VHS) every game, go back and watch it over and over throughout the week.... watching the subtleties, watching individual players throughout the course of the game, trying to understand scheme/intent, etc. Now, with 2 young kids, I'm lucky just to get to watch it once, and I have a much less technical eye.... .I just watch the game dumb and try to enjoy without focusing too much on the finer points.

Just curious - what about the rest of you?

I used to watch them at Buffalo wild wings. In fact in 2006 I think the Canes went 0-5 when I watched them at BWW! Bad thing was, was they played at like 3:30 est game and we got Regional coverage that year what seemed like every game. I lived in Missouri and had to watch it there every game.

I remember watching the Louisville game there when Miami got the **** kicked out of them, and there was one other couple watching that game (usually I'm the only one that cares). Every time Louisville got a tackle or a positive yard that lady cheered and it drove me insane. I wanted to kick the **** out of them both.

Now I just watch the game on the sofa in my basement by myself if I can. The wife understands now and doesn't send the kids down there because I may not be the most positive influence during a Canes game.
I usually watch at home by myself. I'm currently building a new house and the biggest part that I added was a huge back porch with an outdoor kitchen, built in grill and kegerator and a builit in bar with barstools. I'm going to mount a flat screen above the outdoor kitchen and that will be the new place I watch all the games. It will be like my own personal sports bar with out all of the douchebags and retards.
Since I cut cable out this past Feb I don't watch at home unless it's on ESPN3. I go to a friends house of my moms to watch it. I get zero **** about watching the game. Everyone in my family knows I do not miss a Canes game. My wife and her mom both know that they are to watch the kids while I watch the game. Sometimes I drink, sometimes I don't. It doesn't help or hurt anymore if I do during the game.
At home, watching on the big screen t.v., decked out in 'Canes gear with my 8 y.o. son who's becoming a huge fan (I'm raising him right!) also decked out in 'Canes gear. I try to watch the language since he's there, but other than that, he screams and cheers just as much as I do. My wife, on the other hand, typically disappears to another part of the house.
Home games with my dad mom and was my sister but I disowned her once she applied and decided to attend FSU (very dark time in our house). Away games at my parents on the big screen usually madre makes something special like ribs or something and it is mandatory that I run out side every commercial break and take at least one if not 2 bong rips before game comes back on.
At home, by myself.
Try to dress to match the Canes (subsitute black pants for the green or orange, and missing my green Canes shirt).
Usually pace or snack on something (peanuts work well) to calm the nervousness and anxiety.

Same here pretty much.

I will let the kid stay around me until we either: A. start losing B. he starts talking about things not related to the game.

I cant watch Miami games around other people but I love to watch other football games around other people.
I live in Texas and usually watch the games alone. However, this weekend I have my annoying business partner in town...biggest douche ever. My wife went to ND and our son (by her first marriage), who happens to be a stud pee wee football player wants to go there in the worst way. Last laugh is on them, though. I'm planning on telling everyone before the start of the game that she and I are getting divorced and that I've been banning my biz partner's wife the last year. Should be interesting. Never liked that little brat wanting to go to ND.
at home, alone periodically calling my dad to celebrate or despair.

with the computer on, of course.
Vegas, 25ft screen

If you aren't at the stadium (and judging from the TV most of you aren't), how do you like to watch Cane games?

If it's a big matchup, I generally kick my wife/kids out of the house for the few hours. That has happened less the last few years as my expectations have plummeted, but I still like to watch critical games by myself. Obviously I'm not surrounded by Cane fans here in bumpkin-*** Texas, so sports bars generally aren't the best place for Miami games.

When I was younger, I would record (on VHS) every game, go back and watch it over and over throughout the week.... watching the subtleties, watching individual players throughout the course of the game, trying to understand scheme/intent, etc. Now, with 2 young kids, I'm lucky just to get to watch it once, and I have a much less technical eye.... .I just watch the game dumb and try to enjoy without focusing too much on the finer points.

Just curious - what about the rest of you?

/*
Electron affinities of radicals (calculated, isolated molecules, 298.15 K, ±0.6 kcal/mol):

| radical | anion | electron affinity (kcal/mol) |
| --- | --- | --- |
| CC(=O)NCOC(=O)c1cccc(C[NH])c1 | CC(=O)NCOC(=O)c1cccc(C[NH-])c1 | 28.6 |
| [CH2]C(=O)NCOC(=O)c1cccc(CN)c1 | [CH2-]C(=O)NCOC(=O)c1cccc(CN)c1 | 45.8 |
| CC(=O)[N]COC(=O)c1cccc(CN)c1 | CC(=O)[N-]COC(=O)c1cccc(CN)c1 | 72.8 |
| Cc1ccc(-c2cccnc2C([O])=O)cc1 | Cc1ccc(-c2cccnc2C(=O)[O-])cc1 | 84.7 |
*/

That was me in the stands this past Saturday.
At home, in front of any of the TV's but as soon as the Canes start losing or my spouse comes into the same room to watch..... I switch rooms/TV's.

I'm a wreck during games and have to watch this weeks game out, at a sports's going to SUCK to stay quite (and calm) in a crowd. If any Domers are there it could get UGLY.
I go to every home game, away I'm at my house with my family around, 15+ all Canes. Two rules no BS'ing during the game, wanna talk about where you're going later…go outside. I only eat after the game, I need a big glass of ice water by my side and I don't sit, but don't sit in my spot just in case.
Also don't even think about bringing someone who's not a Cane…I don't care WHO they are!
Have season tickets. For the away games, it is very difficult to watch a game with people that aren't die hard fans. I tend to watch it with a friend or two or sometimes even by myself. I just can't do sports bars for big games.